The Secret Connection Between
Psychology and the Geological Cycles
of the Earth
Damodar K. Mavalankar

A scene showing results from the 2015 earthquake in Nepal
Editorial Note:
The following article is reproduced
from “The Theosophist” magazine, India, September 1885 edition, p. 285. Signed
“K.D.M.”, the text was most likely written by Damodar K. Mavalankar (D.K.M., or
K.D.M.), who was a close assistant to Helena Blavatsky. Original title: “Earthquakes”.
In an article published in
1933, the North American theosophist C. J. Ryan corroborates the idea of
Damodar’s authorship.[1] It must be
said that in September 1885 Damodar had already gone to live in one of the
Ashrams of the Masters of the Wisdom.[2]
His note on earthquakes was published a few months after he left India
abandoning the visible aspects of the
theosophical movement. Helena Blavatsky had left India for good a few months
before him: she went to Europe in March 1885.
The importance of this short
article is great in the 21st century. Every aspect of human life is magnetic,
and so is the process of geological and planetary life in general. The direct
relation between microcosm and macrocosm is inevitable. The Kundalini of each
individual is connected to the planetary Kundalini. Therefore, the article by
Damodar does not examine earthquakes only. It also explains the correspondence
between the average level of ethics in human beings and the periodical change
in the magnetic poles, and in the central axis of our planet.
(Carlos Cardoso Aveline)
Ethics and Earthquakes
Damodar K. Mavalankar
The theories now put forth by
the scientists as regards the cause of earthquakes are not satisfactory.
The Hindus have a superstition
that the great snake Basuki carries
the earth on its head, and when the earth becomes heavy with sins, this snake
moves its head and this is the cause of earthquakes.
If we try to go to the bottom
of this superstition we may get a glimpse of what was believed by the ancients
as the cause of earthquakes.
According to the Tantrik yoga
philosophy the earth is sustained by a force named Kundalini shakti, this force
is the life of the earth. This force is symbolically represented by a snake
entwined in 3½ coils round the linga-sharira
of the earth. In the microcosm, this force is a state of strain producing a
current that moves along a spiral path. [3]
According to Professor
Maxwell, electricity is a state of strain in the luminiferous ether, and all
the phenomena of the magnetic force are observed when electricity flows along a
spiral coil.
From these it may strike one’s
mind that what is called magnetism in modern science is one form of the Kundalini shakti of the Hindu yogis.
It is a fact proved by the
scientists that this earth is a large magnet. And I think that the internal
disturbance in the earth’s magnetism is symbolically represented in the
superstition above alluded to as regards the cause of earthquakes.
Modern scientific men can see
no connection between the cause of earthquakes and events on the mental plane
of the earth. But when they understand that there is no such thing as accident
in this universe, that every event which appears to us as accident, is the
effect of a force on the mental plane, then they will be able to understand why
the superstitious Hindus look upon earthquakes as the effect of accumulated
sins committed by men. [4]
The superstition of the Hindus
properly understood means this: That the accumulated effect of the bad Karmas
of men on the earth, impressed in the astral fire, is to produce a change in
the position of the centre of the force which is earth’s life. This centre of
force, known by the Hindus as Padma
or Chakra, is the head of Basuki.
When the earth, to sustain its own life, requires to change the position of the
Pasted in at this point: a table of results
____________
Relaxed crystal structures (computed, ±3 kJ/mol per atom)

RbVP2O7
Space group P2_1/c (No. 14), 44 atoms in the conventional cell
Cell: a = 7.460 Å, b = 10.009 Å, c = 8.228 Å, β = 105.88 °
Rb ×4 at 0.1832 0.6846 0.0499; neighbours 11 O at 2.83–3.74 Å
V ×4 at 0.7632 0.6002 0.2392; neighbours 6 O at 1.94–2.06 Å
P ×4 at 0.5613 0.8656 0.3110; neighbours 4 O at 1.51–1.61 Å
P ×4 at 0.8642 0.9042 0.1679; neighbours 4 O at 1.49–1.60 Å
O ×4 at 0.6627 0.9424 0.1880; neighbours 2 P at 1.60 Å, 1 Rb at 3.24 Å
O ×4 at 0.6331 0.4244 0.2292; neighbours 1 P at 1.52 Å, 1 V at 2.00 Å, 2 Rb at 3.10–3.17 Å
O ×4 at 0.0003 0.5020 0.2244; neighbours 1 P at 1.51 Å, 1 V at 2.06 Å, 2 Rb at 2.89–2.96 Å
O ×4 at 0.9103 0.7634 0.2379; neighbours 1 P at 1.53 Å, 1 V at 1.97 Å, 2 Rb at 2.85–2.98 Å
O ×4 at 0.5495 0.7806 0.7620; neighbours 1 P at 1.51 Å, 1 V at 2.04 Å, 1 Rb at 2.83 Å
O ×4 at 0.8521 0.5888 0.4837; neighbours 1 P at 1.49 Å, 1 V at 1.94 Å, 1 Rb at 3.29 Å
O ×4 at 0.6791 0.8956 0.4877; neighbours 1 P at 1.51 Å, 1 V at 1.99 Å, 2 Rb at 3.11–3.74 Å
Volume 147.7 Å³ per formula unit, formation energy -2802 kJ/mol

Rb2VP2O8
Space group P2_12_12_1 (No. 19), 52 atoms in the conventional cell
Cell: a = 7.050 Å, b = 9.104 Å, c = 12.707 Å
Rb ×4 at 0.2716 0.8933 0.5951; neighbours 9 O at 2.76–3.20 Å
Rb ×4 at 0.2239 0.6759 0.9066; neighbours 9 O at 2.82–3.47 Å
V ×4 at 0.2486 0.7395 0.3083; neighbours 5 O at 1.60–1.98 Å
P ×4 at 0.0896 0.5150 0.6613; neighbours 4 O at 1.48–1.62 Å
P ×4 at 0.9958 0.0266 0.3493; neighbours 4 O at 1.48–1.61 Å
O ×4 at 0.0300 0.4281 0.5681; neighbours 1 P at 1.48 Å, 3 Rb at 2.85–3.20 Å
O ×4 at 0.0909 0.4290 0.7651; neighbours 1 P at 1.53 Å, 1 V at 1.98 Å, 2 Rb at 3.03–3.13 Å
O ×4 at 0.8066 0.9283 0.3521; neighbours 2 P at 1.61–1.62 Å, 2 Rb at 3.01–3.47 Å
O ×4 at 0.9929 0.6627 0.6786; neighbours 1 P at 1.52 Å, 1 V at 1.95 Å, 2 Rb at 3.06–3.33 Å
O ×4 at 0.0526 0.6669 0.2124; neighbours 1 P at 1.54 Å, 1 V at 1.96 Å, 2 Rb at 3.12–3.19 Å
O ×4 at 0.3644 0.0638 0.7843; neighbours 1 P at 1.53 Å, 1 V at 1.98 Å, 1 Rb at 2.94 Å
O ×4 at 0.3221 0.3056 0.9232; neighbours 1 V at 1.60 Å, 3 Rb at 2.91–3.45 Å
O ×4 at 0.0560 0.0599 0.4587; neighbours 1 P at 1.48 Å, 3 Rb at 2.76–2.94 Å
Volume 203.9 Å³ per formula unit, formation energy -3264 kJ/mol

Rb3W12PO40
Space group Pn-3m (No. 224), 112 atoms in the conventional cell, origin choice 2
Cell: a = 11.625 Å
Rb ×6 at 0.7500 0.7500 0.2500; neighbours 12 O at 3.00–3.27 Å
P ×2 at 0.7500 0.7500 0.7500; neighbours 4 O at 1.53 Å
W ×24 at 0.2415 0.4664 0.0336; neighbours 6 O at 1.70–2.44 Å
O ×24 at 0.9625 0.3764 0.1236; neighbours 2 W at 1.91 Å, 1 Rb at 3.23 Å
O ×24 at 0.8473 0.4950 0.6527; neighbours 2 W at 1.91 Å, 1 Rb at 3.27 Å
O ×8 at 0.6740 0.6740 0.6740; neighbours 1 P at 1.53 Å, 3 W at 2.44 Å
O ×24 at 0.4321 0.4321 0.7687; neighbours 1 W at 1.70 Å, 1 Rb at 3.00 Å
Volume 785.4 Å³ per formula unit, formation energy -12343 kJ/mol

RbWP2O8
Space group P2_1/c (No. 14), 48 atoms in the conventional cell
Cell: a = 5.078 Å, b = 11.877 Å, c = 12.662 Å, β = 113.02 °
Rb ×4 at 0.6970 0.1255 0.4624; neighbours 10 O at 2.76–3.67 Å
P ×4 at 0.6203 0.4289 0.3728; neighbours 4 O at 1.50–1.60 Å
P ×4 at 0.3939 0.2957 0.1634; neighbours 4 O at 1.48–1.61 Å
W ×4 at 0.9111 0.1080 0.1730; neighbours 6 O at 1.70–2.14 Å
O ×4 at 0.0127 0.1081 0.3180; neighbours 1 W at 1.70 Å, 2 Rb at 2.87–3.24 Å
O ×4 at 0.1090 0.2508 0.1610; neighbours 1 P at 1.53 Å, 1 W at 2.01 Å, 1 Rb at 2.96 Å
____________
centre of its active life, a disturbance in the internal magnetism of the earth
is produced, amongst other phenomena earthquakes occur, just as nervous tremors
occur in a man’s body. [5]
Only one who is an adept in
the knowledge of all departments of natural forces can say how far this view of
the Hindus is correct. Let the reader seek the help of such a one to clear his
doubts, and when I have said this I have nothing more to say.
[1] “Scientific Notes and
News”, by C. J. Ryan, in “The Theosophical Path”, October 1933, p. 220. (CCA)
[2] See letter 29 in “Letters From the Masters of the Wisdom - First Series”
(TPH) and the commentaries to it. (CCA)
[3] Linga-sharira -
the third principle of human consciousness, the astral structure which supports
and gives a form to the principle of vitality. See in our websites the second
half of the article “The Seven Principles of Consciousness”.
The idea of “three and a half coils” is symbolic. “Three and a half” is the half
of seven. Sky and the Earth, or the divine and the terrestrial, combined, have
seven levels of consciousness. “Three and a half” indicates the intermediate
point and the link between heaven and earth. The relation between the higher
and the lower, or spirit and matter, must be well-balanced. It is ultimately regulated
in every inch by the stern eternal Law, and each mistake gets corrected in due
time. (CCA)
[4] Human greed causes
environmental devastation and periodical climate changes. (CCA)
[5] A change in the
axis of the planet. (CCA)
The annotated article above was
published in the May 2016 edition of “The
Aquarian Theosophist”, pp. 9-10, and the editorial notes were expanded in
January 2019.
<<<
## Relaxed crystal structures (calculated, machine-learned potential, ±1.2 kcal/mol per atom)

CuMnV4O12
Space group C2 (No. 5), 36 atoms in the conventional cell
Cell: a = 9.864 Å, b = 8.900 Å, c = 5.856 Å, β = 109.64 °
Mn ×2 at 0.5000 0.5825 0.5000; neighbours 6 O at 2.05–2.26 Å
V ×4 at 0.2987 0.0913 0.0147; neighbours 4 O at 1.66–1.76 Å
V ×4 at 0.3015 0.9118 0.5164; neighbours 4 O at 1.64–1.79 Å
Cu ×2 at 0.5000 0.4155 0.0000; neighbours 6 O at 1.98–2.30 Å
O ×4 at 0.1158 0.0767 0.9053; neighbours 1 V at 1.70 Å, 1 Cu at 2.02 Å, 1 Mn at 2.26 Å
O ×4 at 0.3557 0.2671 0.0257; neighbours 1 V at 1.66 Å, 1 Cu at 1.98 Å
O ×4 at 0.1227 0.9152 0.4101; neighbours 1 V at 1.66 Å, 1 Mn at 2.09 Å, 1 Cu at 2.30 Å
O ×4 at 0.3634 0.9942 0.8108; neighbours 2 V at 1.76–1.78 Å
O ×4 at 0.3644 0.0094 0.3047; neighbours 2 V at 1.76–1.79 Å
O ×4 at 0.3529 0.7353 0.5345; neighbours 1 V at 1.64 Å, 1 Mn at 2.05 Å
Volume 242.1 Å³ per formula unit, formation energy -894 kcal/mol

Cu3MnV4O12
Space group Im-3 (No. 204), 40 atoms in the conventional cell
Cell: a = 7.228 Å
Mn ×2 at 0.5000 0.5000 0.5000; neighbours 12 O at 2.54 Å
V ×8 at 0.7500 0.7500 0.2500; neighbours 6 O at 1.91 Å
Cu ×6 at 0.0000 0.5000 0.0000; neighbours 4 O at 1.95 Å
O ×24 at 0.3192 0.1995 0.5000; neighbours 2 V at 1.91 Å, 1 Cu at 1.95 Å, 1 Mn at 2.54 Å
Volume 188.8 Å³ per formula unit, formation energy -896 kcal/mol

ZnCu2Mn2O8
Space group P2_1/c (No. 14), 52 atoms in the conventional cell
Cell: a = 6.359 Å, b = 8.201 Å, c = 11.494 Å, β = 90.08 °
Mn ×4 at 0.5984 0.4631 0.8452; neighbours 4 O at 1.66–1.72 Å
Mn ×4 at 0.1115 0.0893 0.1320; neighbours 4 O at 1.66–1.74 Å
Zn ×4 at 0.6139 0.1669 0.0474; neighbours 6 O at 2.04–2.23 Å
Cu ×4 at 0.2555 0.1848 0.8728; neighbours 5 O at 1.90–2.14 Å
Cu ×4 at 0.8890 0.0581 0.6309; neighbours 4 O at 1.92–1.97 Å
O ×4 at 0.5325 0.2292 0.3924; neighbours 1 Mn at 1.72 Å, 1 Cu at 1.91 Å, 1 Zn at 2.04 Å
O ×4 at 0.1766 0.0191 0.5880; neighbours 1 Mn at 1.69 Å, 1 Cu at 1.92 Å
O ×4 at 0.6902 0.5763 0.4723; neighbours 1 Mn at 1.74 Å, 1 Cu at 2.02 Å, 2 Zn at 2.08–2.23 Å
O ×4 at 0.5919 0.1036 0.6205; neighbours 1 Mn at 1.72 Å, 1 Cu at 1.93 Å, 1 Zn at 2.07 Å
O ×4 at 0.0204 0.9003 0.1448; neighbours 1 Mn at 1.66 Å, 1 Cu at 1.90 Å
O ×4 at 0.8252 0.8653 0.7261; neighbours 1 Mn at 1.72 Å, 2 Cu at 1.94–1.97 Å
O ×4 at 0.3717 0.5363 0.2982; neighbours 1 Mn at 1.66 Å, 1 Zn at 2.08 Å, 1 Cu at 2.14 Å
O ×4 at 0.9226 0.2825 0.5799; neighbours 1 Mn at 1.70 Å, 1 Cu at 1.94 Å, 1 Zn at 2.04 Å
Volume 149.8 Å³ per formula unit, formation energy -363 kcal/mol

MnCuP
Space group Pnma (No. 62), 12 atoms in the conventional cell
Cell: a = 6.273 Å, b = 3.689 Å, c = 7.102 Å
Mn ×4 at 0.4578 0.2500 0.8274; neighbours 5 P at 2.48–2.68 Å, 6 Cu at 2.82–3.09 Å, 6 Mn at 3.11–3.69 Å
Cu ×4 at 0.6283 0.7500 0.5628; neighbours 4 P at 2.34–2.43 Å, 2 Cu at 2.61 Å, 6 Mn at 2.82–3.09 Å
P ×4 at 0.2480 0.7500 0.6248; neighbours 4 Cu at 2.34–2.43 Å, 5 Mn at 2.48–2.68 Å
Volume 41.1 Å³ per formula unit, formation energy -22 kcal/mol

Pr2Mn3Cu9P7
Space group P-6 (No. 174), 21 atoms in the conventional cell
Cell: a = 9.609 Å, c = 3.837 Å
Pr ×1 at 0.6667 0.3333 0.5000; neighbours 6 P at 2.96 Å, 12 Cu at 3.22–3.31 Å, 2 Pr at 3.84 Å
Pr ×1 at 0.3333 0.6667 0.0000; neighbours 6 P at 2.94 Å, 9 Cu at 3.20–3.25 Å, 3 Mn at 3.71 Å, 2 Pr at 3.84 Å
Mn ×3 at 0.0958 0.2217 0.0000; neighbours 5 P at 2.50–2.70 Å, 7 Cu at 2.76–2.92 Å, 2 Mn at 3.21 Å, 1 Pr at 3.71 Å
>>>
(end of the data)
See the articles “The Mystic Poles”, “The Causes of Glaciation”, “A Global Karmic Fever”, “Al Gore, Theosophy and the Cycle”,
“Climate Change in Ancient Times”
and “An Old Celtic Legend of Atlantis”.
In September 2016, after a careful analysis of the state of the
esoteric movement worldwide, a group of students decided to form the Independent Lodge of Theosophists. Two
of the priorities adopted by the ILT
are learning from the past and building a better future.